Doctor, lawyer and great raconteur Len Notaras comes from a family with a proud history of fighting against seemingly impossible odds.

On his mother’s side, his great grandfather was a member of Sinn Fein who took part in the 1916 Easter Uprising in Dublin.
On his father’s side, one of his ancestors, Loukas Notaras, led the Byzantine forces against the Turks in the battle for Constantinople in 1453. He lost – and was executed with his son.
Another ancestor took part in the Greek Revolution – the struggle for independence from the Turkish Ottoman Empire – in 1821.
Not surprisingly, Len’s own life has been all about facing up to what he delicately calls “challenges.”
He has gained a swag of qualifications, including three university degrees, helped an Australian city recover from an earthquake, created a world-renowned disaster response centre and dabbled briefly in politics.
In his spare time, he has accumulated an extraordinary collection of military memorabilia, including genuine American Civil War uniforms and a sword from the 1746 Battle of Culloden when the English finally defeated the Scots.
He is executive director of the Commonwealth funded National Critical Care and Trauma Response Centre based in Darwin.
His contribution to health has been recognised with the award of an Australia Medal and the Order of Australia – for 2002 Bali bombing response and most recently recognition for his contribution to health during the covid-19 pandemic.
In 2021, he was appointed the World Health Organisation’s chair of the Emergency Medical Team Strategic Advisory Group.
Len was born in Newcastle, the only child of his Irish Catholic mother, Mary, and Greek-Australian father, George, whose family came from Kythera, an island off the Peloponnese peninsula.
He had a happy childhood until the day his father died at his feet in the family restaurant when Len was only 13.
“I heard a thump behind me, turned around and there was my father dead.
“He had been suffering from chest pains and my mother had told him to go to see a doctor. He refused and she became annoyed and would not talk to him. It was only a minor argument but she wasn’t talking to him when he died and never forgave herself.
“She became somewhat reclusive
and never looked at another man.
My father was the love of her life.”
Len worked in the restaurant before and after his days at the Marist Brothers School in Newcastle.
“I survived at school but didn’t do very well. A teacher wrote on my report when I was in year 11: ‘You’re not doing well. You should leave’.”
But Len stayed on and did well in his school-leaving certificate. He then set about “collecting” qualifications.
He signed up for a law degree at Macquarie University – and then studied a diploma in commerce to make himself more interesting with the girls. No luck. So he took an arts degree. Still no luck.
“And then I noticed that the girls were most attracted to boys studying medicine. My girlfriend at the time was struggling to get into medical school. I mentored her and she got in.
“Unbeknown to her, I also applied and got in.”
After qualifying, Len worked for six years at Royal Newcastle Hospital and then moved to John Hunter Hospital. It was during this time that he met his wife Robyn, who now runs the Palmerston Super Clinic.
He arranged a Night at the Proms-style cabaret for staff after being asked to help raise morale at Royal Newcastle Hospital.
Robyn was a health administrator but also an accomplished singer – and she was one of the acts.
They have three grown children: Christian, Alexis and Joel, of whom they are both incredibly proud.
[simulation data, not part of this text]
____________
## Reaction energies, calculated (isolated molecules, 298.15 K, machine-learned potential, ±0.6 kcal/mol)

| reaction | type | reaction enthalpy (kcal/mol) |
| --- | --- | --- |
| C#CC(C)(C)COC(C)=O + [H][H] (hydrogen) → C=CC(C)(C)COC(C)=O | hydrogenation of the C#C bond to C=C | -40.7 |
| C#CC(C)(C)COC(C)=O + ClCl (chlorine) → C#CC(C)(C)COC(=O)CCl + Cl (hydrogen chloride) | chlorination of a saturated carbon | -23.1 |
| C#CC(C)(C)CS + [H][H] (hydrogen) → C=CC(C)(C)CS | hydrogenation of the C#C bond to C=C | -40.1 |
| C#CC(C)(C)CS + ClCl (chlorine) → C#CC(C)(CS)CCl + Cl (hydrogen chloride) | chlorination of a saturated carbon | -27.8 |
| C#CC(C)(C)Cc1ccccc1 + ClCl (chlorine) → C#CC(C)(C)Cc1ccccc1Cl + Cl (hydrogen chloride) | chlorination of the aromatic ring | -29.7 |
| C#CC(C)(C)Cc1ccccc1 + [H][H] (hydrogen) → C=CC(C)(C)Cc1ccccc1 | hydrogenation of the C#C bond to C=C | -40.0 |
| C#CCC(C)(C)Br + Cl (hydrogen chloride) → C#CCC(C)(C)Cl + Br (hydrogen bromide) | exchange of bromine for chlorine | 1.4 |
| C#CCC(C)(C)Br + ClCl (chlorine) → C#CCC(C)(Br)CCl + Cl (hydrogen chloride) | chlorination of a saturated carbon | -27.3 |
| C#CCC(C)(C)C#N + [H][H] (hydrogen) → C=CCC(C)(C)C#N | hydrogenation of the C#C bond to C=C | -40.6 |
| C#CCC(C)(C)C#N + ClCl (chlorine) → C#CC(Cl)C(C)(C)C#N + Cl (hydrogen chloride) | chlorination of a saturated carbon | -24.5 |
| C#CCC(C)(C)C(C)=O + CO (methanol) → C#CCC(C)(C)C(C)(O)OC | addition of methanol to the carbonyl group | -8.9 |
| C#CCC(C)(C)C(C)=O + ClCl (chlorine) → C#CCC(C)(C)C(=O)CCl + Cl (hydrogen chloride) | chlorination of a saturated carbon | -23.7 |
| C#CCC(C)(C)C(F)(F)F + C (methane) → C#CC (propyne) + CC(C)(C)C(F)(F)F | exchange of groups with methane | 1.3 |
| C#CCC(C)(C)C(F)(F)F + [H][H] (hydrogen) → C=CCC(C)(C)C(F)(F)F | hydrogenation of the C#C bond to C=C | -39.5 |
| C#CCC(C)(C)C1CC1 + C (methane) → C#CCC (ethylacetylene) + CC(C)C1CC1 (isopropylcyclopropane) | exchange of groups with methane | 4.5 |
| C#CCC(C)(C)C1CC1 + [H][H] (hydrogen) → C#CCC(C)(C)C(C)C | opening of the three-membered ring with hydrogen | -35.9 |
____________
Len vividly remembers the 1989 Newcastle earthquake, which killed 13 people and partially collapsed the hospital.
He rushed to his mother’s clothing business to see if she was safe and saw that Beaumont Street had been destroyed.
“I had played in that street as a child and now I was seeing the dead and dying.”
-- calculated results --
____________
Conformers (computed, gas phase, atoms numbered as in the SMILES, hydrogens last, ±0.4 kJ/mol):

C=C/C=C(/C(=O)O)C1CCC1

conformer  shape                                                                       relative energy (kJ/mol)
1          C1-C2-C3-C4 179°; C3-C4-C5-O6 -179°; C4-C5-O7-H16 -180°; C3-C4-C8-C9 126°   0.0
2          C1-C2-C3-C4 180°; C3-C4-C5-O6 -165°; C4-C5-O7-H16 -178°; C3-C4-C8-C9 -135°  2.5
3          C1-C2-C3-C4 -179°; C3-C4-C5-O6 0°; C4-C5-O7-H16 -180°; C3-C4-C8-C9 -124°    4.8
4          C1-C2-C3-C4 180°; C3-C4-C5-O6 1°; C4-C5-O7-H16 -180°; C3-C4-C8-C9 54°       9.8

C=C/C=C(\C(=O)O)C1CCC1

conformer  shape                                                                      relative energy (kJ/mol)
1          C1-C2-C3-C4 -179°; C3-C4-C5-O6 -17°; C4-C5-O7-H16 180°; C3-C4-C8-C9 119°   0.0
2          C1-C2-C3-C4 179°; C3-C4-C5-O6 -164°; C4-C5-O7-H16 180°; C3-C4-C8-C9 -13°   2.3
3          C1-C2-C3-C4 -180°; C3-C4-C5-O6 27°; C4-C5-O7-H16 -180°; C3-C4-C8-C9 -135°  7.0
4          C1-C2-C3-C4 180°; C3-C4-C5-O6 8°; C4-C5-O7-H16 -180°; C3-C4-C8-C9 98°      7.0
5          C1-C2-C3-C4 -179°; C3-C4-C5-O6 10°; C4-C5-O7-H16 -180°; C3-C4-C8-C9 120°   7.3

N#C[C@@H]1C[C@H](F)N1CN

conformer  shape                                 relative energy (kJ/mol)
1          C5-N7-C8-N9 57°; N7-C8-N9-H16 137°    0.0
2          C5-N7-C8-N9 172°; N7-C8-N9-H16 -172°  4.1
3          C5-N7-C8-N9 61°; N7-C8-N9-H16 -60°    4.5
4          C5-N7-C8-N9 -63°; N7-C8-N9-H16 -65°   7.1

17
N#C[C@@H]1C[C@H](F)N1CN conformer 1, 0.0 kJ/mol
N 0.991 -3.345 -0.514
C 0.582 -2.266 -0.587
C 0.053 -0.906 -0.682
C 0.624 0.041 -1.762
C 0.657 1.079 -0.642
F 1.802 1.825 -0.529
N 0.558 0.025 0.339
C -0.210 0.223 1.551
N -1.603 0.574 1.295
H -1.038 -0.943 -0.712
H 1.630 -0.237 -2.060
H -0.004 0.243 -2.622
H -0.179 1.782 -0.644
H 0.315 0.982 2.131
H -0.170 -0.710 2.110
H -2.232 0.072 1.903
H -1.776 1.559 1.426

17
N#C[C@@H]1C[C@H](F)N1CN conformer 2, 4.1 kJ/mol
N -1.949 -1.920 -1.814
C -1.254 -1.079 -1.431
C -0.343 -0.021 -1.000
C 1.071 0.006 -1.627
C 1.565 0.219 -0.198
F 2.622 -0.556 0.201
N 0.292 -0.227 0.313
C -0.285 0.439 1.460
N -1.626 -0.070 1.630
H -0.857 0.941 -1.078
H 1.272 0.785 -2.353
H 1.373 -0.967 -2.002
H 1.819 1.251 0.062
H 0.394 0.266 2.301
H -0.358 1.523 1.298
H -2.130 0.453 2.330
H -1.605 -1.042 1.910

17
N#C[C@@H]1C[C@H](F)N1CN conformer 3, 4.5 kJ/mol
N 3.043 1.706 -0.181
C 1.963 1.306 -0.286
C 0.597 0.802 -0.436
C -0.581 1.721 -0.039
C -1.136 0.487 0.671
F -1.592 0.673 1.951
N 0.161 -0.130 0.610
C 0.327 -1.569 0.463
N -0.195 -2.207 -0.724
H 0.478 0.416 -1.453
H -1.165 2.147 -0.847
H -0.286 2.480 0.678
H -1.933 -0.038 0.136
H -0.142 -2.021 1.334
H 1.395 -1.775 0.518
H -1.193 -2.097 -0.827
H 0.261 -1.902 -1.571

17
N#C[C@@H]1C[C@H](F)N1CN conformer 4, 7.1 kJ/mol
N -2.274 -0.887 -2.590
C -1.444 -0.916 -1.785
C -0.394 -0.972 -0.768
C -0.693 -1.700 0.562
C -0.057 -0.480 1.229
F -0.763 0.045 2.275
N -0.195 0.267 -0.003
C 0.873 1.152 -0.417
N 1.004 2.183 0.585
H 0.524 -1.341 -1.235
H -0.222 -2.664 0.710
H -1.757 -1.746 0.774
H 0.975 -0.598 1.567
H 1.833 0.620 -0.479
H 0.619 1.503 -1.424
H 0.172 2.758 0.608
H 1.797 2.777 0.391


## Isomers of C4H11N3O4S (computed, gas phase, 298.15 K, machine-learned potential, ±2 kJ/mol)

isomer	ΔH relative to the lowest isomer listed (kJ/mol)
CN(C)CNS(=O)(=O)C[N+](=O)[O-]	303.3
CN(C)CS(=O)(=O)NC[N+](=O)[O-]	284.1
N[C@H]1CN[C@H]([C@H](O)S(N)(=O)=O)O1	0.0


Geometry, computed (isolated molecules, Å, at the energy minimum)
____________
He was given a major triage job – ferrying earthquake victims to other hospitals. That was his first health administration role and he never looked back.
Len’s career move to Darwin was unexpected.
He was at a meeting in Newcastle on a “Tuesday winter night” when a recruiter called him “out of the blue” and asked him to consider a job proposal.
The job turned out to be medical superintendent of Royal Darwin Hospital, which was chronically short of specialist staff and where morale was at rock bottom.
“They flew me to Darwin for a look. The hospital was in a terrible state. But it was Self-Government Day and the weather was marvellous and the fireworks fun.
“I took the job because it was a tremendous challenge.”
He expected to be in Darwin for about a year, so put many of his belongings in storage. It is still there … more than 30 years later.
Len is credited with turning Royal Darwin Hospital from a second-rate hospital with demoralised staff into something special – a place where people are proud to work.
“I worked hard to ensure that it was no longer seen as a medical wilderness,” he said.
He did this by forging connections with other health and training institutions, particularly Flinders University in Adelaide.
The hospital now has its own specialist staff and is supplemented by interstate specialists, who fly in every month.
Len was still medical superintendent at Royal Darwin Hospital when then Prime Minister John Howard stumped up the money for the National Critical Care and Trauma Response Centre after the 2002 Bali Bombing.
Len refers to the centre as “my baby” because the idea was his and he has built it into an efficient, sustainable, dynamic body saluted by health authorities throughout the world.
The World Health Organisation sees it as the standard for global disaster preparedness and response agencies.
“We’ve built an international reputation based on trust and sustainability,” Professor Notaras says.
The NCCTRC model has now been adopted globally and the Emergency Medical Team standards written into the “blue book”, a manual that is now the international “bible” for disaster response and preparedness.
The centre has attracted such interest that even King Charles toured the trauma centre in 2018 – he was supposed to stay for 20 minutes but was so impressed that he stayed for more than an hour.
A couple of years later the King contacted Len to ask if the NCCTRC would not mind helping Barbados in setting up a disaster response centre in the cyclone-ravaged island state.
The Darwin-based trauma centre was born, tragically, out of the Bali Bombings, but it was the attempted assassination of then Timor-Leste president Dr Jose Ramos-Horta that sealed its international reputation for excellence.
The president was shot twice in the chest and once in the stomach when rebel soldiers invaded his home in Dili in 2008.
Professor Notaras immediately insisted the seriously wounded president be evacuated to Darwin for urgent medical treatment.
There was some disquiet in Canberra that Darwin medics would not be able to save Dr Ramos-Horta’s life – “he’ll die in Darwin,” they screamed – and said he should go to Adelaide.
But Len held his ground and the president was flown to Darwin.
“Bringing him here saved time and almost certainly saved his life. Our doctors at Royal Darwin Hospital worked with incredible skill to keep him alive. He is eternally grateful to Australia and fully acknowledges that our people saved him.”
The centre is based at Darwin International Airport, with a new national AUSMAT training centre in Bees Creek to be completed this year.
In the past 10 years, the NCCTRC has trained more than 700 health professionals throughout Australia and New Zealand to support the AUSMAT program.
AUSMAT deployments must be self-sufficient so as not to be a burden on disaster-affected communities.
AUSMAT teams can deploy with a 60-bed field hospital if required, which on arrival can be built by quickly starting with the “core”, such as the operating rooms.
“We work with local authorities and don’t want to overwhelm local health services,” says Professor Notaras
Australia learnt important lessons from the response to the earthquake in Haiti in 2010.
“We learnt what not to do. They took First World technology to Haiti and used limited local resources, such as transport and accommodation.”
Even the amputations were wrong.
Legs were “guillotined” – that is, cut off in a neat, straight line – making it difficult to fit a prosthetic, whereas they should have been amputated so that a flap of skin could be folded under the cut to allow for a simple wooden leg to be fitted.
The NCCTRC does not just respond to disasters – it also trains teams throughout the Indo-Pacific, from South-East Asia to Fiji, so that they can do the job themselves.
Next comes a data listing. The page continues afterwards.
/*
## Conformers (computed, gas phase, atoms numbered as in the SMILES, hydrogens last, ±0.1 kcal/mol)

### CS[C@]1(C)CO[C@H]2CCN(C)[C@H]3CSCC[C@@]231

| conformer | shape | relative energy (kcal/mol) |
| --- | --- | --- |
| 1 | C1-S2-C3-C4 56°; O6 on C7 equatorial; C11 on N10 equatorial; C13 on C12 equatorial; C16 on C17 axial; C3 on C17 equatorial; N10 on C12 axial; C3 on C17 axial; C7 on C17 equatorial | 0.00 |
| 2 | C1-S2-C3-C4 -50°; O6 on C7 equatorial; C11 on N10 equatorial; C13 on C12 equatorial; C16 on C17 axial; C3 on C17 equatorial; N10 on C12 axial; C3 on C17 axial; C7 on C17 equatorial | 0.65 |
| 3 | C1-S2-C3-C4 162°; O6 on C7 equatorial; C11 on N10 equatorial; C13 on C12 equatorial; C16 on C17 axial; C3 on C17 equatorial; N10 on C12 axial; C3 on C17 axial; C7 on C17 equatorial | 1.90 |

### CS[C@]1(C)CO[C@H]2CCN(C)[C@@H]3CSCC[C@]321

| conformer | shape | relative energy (kcal/mol) |
| --- | --- | --- |
| 1 | C1-S2-C3-C4 50° | 0.00 |
| 2 | C1-S2-C3-C4 165° | 1.46 |
| 3 | C1-S2-C3-C4 163° | 1.77 |
| 4 | C1-S2-C3-C4 -62° | 2.33 |

### CP(C)C[C@H](C=O)c1ccc(F)cc1

| conformer | shape | relative energy (kcal/mol) |
| --- | --- | --- |
| 1 | C1-P2-C4-C5 -89°; P2-C4-C5-C6 -174°; C4-C5-C6-O7 -3°; C4-C5-C8-C9 -108° | 0.00 |
| 2 | C1-P2-C4-C5 77°; P2-C4-C5-C6 -172°; C4-C5-C6-O7 -7°; C4-C5-C8-C9 -113° | 1.20 |
| 3 | C1-P2-C4-C5 81°; P2-C4-C5-C6 -86°; C4-C5-C6-O7 -15°; C4-C5-C8-C9 66° | 1.59 |
| 4 | C1-P2-C4-C5 173°; P2-C4-C5-C6 -172°; C4-C5-C6-O7 106°; C4-C5-C8-C9 61° | 1.61 |
| 5 | C1-P2-C4-C5 40°; P2-C4-C5-C6 -86°; C4-C5-C6-O7 -14°; C4-C5-C8-C9 65° | 1.93 |


Molecules relaxed and distorted, calculated positions (Å). Atoms in the order of the SMILES, hydrogens last

## CC(=O)NN1C=CC=CC1

Relaxed:
{"atoms": ["C", "C", "O", "N", "N", "C", "C", "C", "C", "C", "H", "H", "H", "H", "H", "H", "H", "H", "H", "H"],
 "positions": [[1.3, 1.36, 1.83], [1.63, 1.77, 0.42], [2.27, 2.76, 0.13], [1.18, 0.93, -0.57], [0.2, -0.02, -0.32], [0.55, -1.33, -0.67], [-0.38, -2.3, -0.7], [-1.75, -1.96, -0.36], [-2.12, -0.68, -0.3], [-1.15, 0.4, -0.67], [1.56, 0.32, 2.01], [1.86, 2.01, 2.5], [0.24, 1.47, 2.02], [1.24, 1.3, -1.51], [1.61, -1.49, -0.83], [-0.08, -3.32, -0.9], [-2.45, -2.75, -0.14], [-3.14, -0.4, -0.05], [-1.21, 0.63, -1.75], [-1.36, 1.33, -0.13]]}

1.17 eV higher:
{"atoms": ["C", "C", "O", "N", "N", "C", "C", "C", "C", "C", "H", "H", "H", "H", "H", "H", "H", "H", "H", "H"],
 "positions": [[1.3, 1.36, 1.83], [1.63, 1.77, 0.42], [2.19, 2.64, 0.17], [1.18, 0.93, -0.57], [0.2, -0.02, -0.32], [0.55, -1.33, -0.67], [-0.38, -2.3, -0.7], [-1.75, -1.96, -0.36], [-2.12, -0.68, -0.3], [-1.15, 0.4, -0.67], [1.56, 0.32, 2.01], [1.86, 2.01, 2.5], [0.24, 1.47, 2.02], [1.24, 1.3, -1.51], [1.61, -1.49, -0.83], [-0.08, -3.32, -0.9], [-2.45, -2.75, -0.14], [-3.14, -0.4, -0.05], [-1.21, 0.63, -1.75], [-1.36, 1.33, -0.13]]}

## COc1ccc(CC(=N)c2ccco2)cc1

7.48 eV higher:
{"atoms": ["C", "O", "C", "C", "C", "C", "C", "C", "N", "C", "C", "C", "C", "O", "C", "C", "H", "H", "H", "H", "H", "H", "H", "H", "H", "H", "H", "H", "H"],
*/
“They love coming to Darwin and are given world-class training.”
Professor Notaras, who switched to working full-time at the trauma centre as executive director in 2009, lavishes praise on all Royal Darwin Hospital and trauma centre staff, who he recognises do extraordinary work in extraordinary circumstances.
“The people I work with are marvellous. I’ve worked with some great people over the years – dedicated, skilled, and hardworking.”
While doctors and nurses are often seen as critical during a disaster, Len says the operations team, which includes the logisticians who “project manage” the response by organising everything from flights to building the temporary hospitals, are the backbone of every operation.
Many of the logisticians are former firefighters who undertake extensive, rigorous training before qualifying for their new job.
“Without them, nothing works. Because of them, we can have boots on the ground within hours.
“As they say, the smartest thing you can do is surround yourself with smart people.”
Believe it or not, the National Critical Care and Trauma Response Centre has made it to Hollywood.
AUSMAT-trained anaesthetist and cave diver Richard “Harry” Harris was responsible for ensuring the 13 boys trapped in a flooded cave in Thailand in 2018 did not panic and drown while being brought out underwater by having them anaesthetised with ketamine and breathing through full face masks.
Actor Joel Edgerton plays Harry in the movie 13 Lives – and can clearly be seen wearing a NCCTRC shirt in the film.
Harry and fellow Aussie rescuer Craig Challen were named joint Australians of the Year in 2019.